[Data]
## Crystal structures of Hg3S2Cl2 (computed, ±7 meV/atom)

1) Pc, 172.3 Å³ per formula unit, relative energy 53 meV/atom
   Hg: 2 to 4 S at 2.41–2.99 Å, 2 to 4 Cl at 2.69–3.18 Å
   S: 4 Hg at 2.41–2.99 Å
   Cl: 3 to 5 Hg at 2.69–3.18 Å
2) I2_13, 175.1 Å³ per formula unit, relative energy 0 meV/atom
   Hg: 2 S at 2.41 Å, 2 Cl at 2.84 Å
   S: 3 Hg at 2.41 Å
   Cl: 3 Hg at 2.84 Å
3) Pm-3n, 177.3 Å³ per formula unit, relative energy 4 meV/atom
   Hg: 2 S at 2.38–2.41 Å, 3 Cl at 2.70–3.23 Å
   S: 3 Hg at 2.38–2.41 Å
   Cl: 0 to 8 Hg at 2.70–3.23 Å

* * *

## Crystal structures of Hg3Sb (±0.6 kcal/mol)

1) Fm-3m, 95.5 Å³ per formula unit, energy above the lowest 2.2 kcal/mol; a = 7.256 Å
   Hg (0.750, 0.750, 0.250): 4 Sb at 3.14 Å, 4 Hg at 3.14 Å
   Hg (0.000, 0.000, 0.500): 8 Hg at 3.14 Å
   Sb (0.000, 0.000, 0.000): 8 Hg at 3.14 Å

2) P6_3/mmc, 95.7 Å³ per formula unit, energy above the lowest 2.8 kcal/mol; a = 6.251 Å, c = 5.655 Å
   Hg (0.333, 0.167, 0.750): 4 Hg at 3.13 Å, 4 Sb at 3.13–3.35 Å
   Sb (0.667, 0.333, 0.250): 12 Hg at 3.13–3.35 Å

3) I4/mmm, 95.2 Å³ per formula unit, energy above the lowest 0.0 kcal/mol; a = 4.243 Å, c = 10.578 Å
   Hg (0.500, 0.000, 0.750): 4 Hg at 3.00 Å
   Hg (0.500, 0.500, 0.000): 4 Sb at 3.00 Å
   Sb (0.500, 0.500, 0.500): 4 Hg at 3.00 Å

* * *

## Crystal structures of Hg3TeO6 (±6 kJ/mol)

1) Ia-3d, 149.7 Å³ per formula unit, energy above the lowest 61.0 kJ/mol; a = 13.381 Å
   Hg (0.625, 0.725, 0.975): 4 O at 2.11–2.36 Å
   Te (0.500, 0.000, 0.000): 6 O at 1.93 Å
   O (0.259, 0.244, 0.394): 1 Te at 1.93 Å, 2 Hg at 2.11–2.36 Å

2) Ia-3, 149.3 Å³ per formula unit, energy above the lowest 0.0 kJ/mol; a = 13.368 Å
   Hg (0.707, 0.041, 0.125): 5 O at 2.05–2.74 Å
   Te (0.750, 0.250, 0.250): 6 O at 1.93 Å
   Te (0.000, 0.500, 0.000): 6 O at 1.93 Å
   O (0.106, 0.745, 0.743): 1 Te at 1.93 Å, 2 Hg at 2.05–2.61 Å
   O (0.644, 0.494, 0.006): 1 Te at 1.93 Å, 3 Hg at 2.05–2.74 Å

[Task]
Keep only the lines before this with "mol".

[Answer]
## Crystal structures of Hg3Sb (±0.6 kcal/mol)
1) Fm-3m, 95.5 Å³ per formula unit, energy above the lowest 2.2 kcal/mol; a = 7.256 Å
2) P6_3/mmc, 95.7 Å³ per formula unit, energy above the lowest 2.8 kcal/mol; a = 6.251 Å, c = 5.655 Å
3) I4/mmm, 95.2 Å³ per formula unit, energy above the lowest 0.0 kcal/mol; a = 4.243 Å, c = 10.578 Å
## Crystal structures of Hg3TeO6 (±6 kJ/mol)
1) Ia-3d, 149.7 Å³ per formula unit, energy above the lowest 61.0 kJ/mol; a = 13.381 Å
2) Ia-3, 149.3 Å³ per formula unit, energy above the lowest 0.0 kJ/mol; a = 13.368 Å